## Crystal structures (calculated, machine-learned potential, ±1.2 kcal/mol per atom)

### YSb
Space group Fm-3m (No. 225), 8 atoms in the conventional cell
Cell: a = 6.137 Å
Y ×4; neighbours 6 Sb at 3.07 Å, 12 Y at 4.34 Å
Sb ×4; neighbours 6 Y at 3.07 Å
Volume 57.8 Å³ per formula unit, formation energy -64 kcal/mol

### Yb5Sb3
Space group P6_3/mcm (No. 193), 16 atoms in the conventional cell
Cell: a = 9.002 Å, c = 6.810 Å
Yb ×6; neighbours 5 Sb at 3.08–3.63 Å, 10 Yb at 3.83–4.08 Å
Yb ×4; neighbours 6 Sb at 3.26 Å, 8 Yb at 3.40–3.83 Å
Sb ×6; neighbours 9 Yb at 3.08–3.63 Å
Volume 239.0 Å³ per formula unit, formation energy -200 kcal/mol

### YbZn2Sb2
Space group P-3m1 (No. 164), 5 atoms in the conventional cell
Cell: a = 4.431 Å, c = 7.338 Å
Yb ×1; neighbours 6 Sb at 3.18 Å, 6 Zn at 3.71 Å, 6 Yb at 4.43 Å
Zn ×2; neighbours 4 Sb at 2.68–2.77 Å, 3 Yb at 3.71 Å
Sb ×2; neighbours 4 Zn at 2.68–2.77 Å, 3 Yb at 3.18 Å
Volume 124.7 Å³ per formula unit, formation energy -66 kcal/mol


## Crystal structures (±0.05 eV/atom)

ZnSb2
Space group P-4n2 (No. 118), 6 atoms in the conventional cell
Cell: a = 6.798 Å, c = 3.174 Å
Zn ×2 at 0.0000 0.0000 0.0000
Sb ×4 at 0.3528 0.8528 0.7500
Volume 73.3 Å³ per formula unit, formation energy 0.044 eV/atom

Zr5ZnSb3
Space group P6_3/mcm (No. 193), 18 atoms in the conventional cell
Cell: a = 8.562 Å, c = 5.807 Å
Zr ×6 at 0.2703 0.2703 0.7500
Zr ×4 at 0.3333 0.6667 0.5000
Zn ×2 at 0.0000 0.0000 0.5000
Sb ×6 at 0.0000 0.3843 0.7500
Volume 184.3 Å³ per formula unit, formation energy -0.848 eV/atom
Same arrangement of atoms: Zr5AlSb3, Zr5AgSb3, La5RuPb3, Pr5AgSn3

ZrSb3
Space group P6_3/mmc (No. 194), 8 atoms in the conventional cell
Cell: a = 6.405 Å, c = 5.474 Å
Zr ×2 at 0.6667 0.3333 0.2500
Sb ×6 at 0.3554 0.1777 0.7500
Volume 97.2 Å³ per formula unit, formation energy -0.111 eV/atom

ZrSb
Space group P2_13 (No. 198), 8 atoms in the conventional cell
Cell: a = 5.619 Å
Zr ×4 at 0.8559 0.3559 0.1441
Sb ×4 at 0.8431 0.1569 0.6569
Volume 44.3 Å³ per formula unit, formation energy -0.878 eV/atom
Same arrangement of atoms: RhGe, FeSi, HfSb, OsSi


Crystal structures of La7I3O18 (computed, ±18 kJ/mol)

A) P-3, 463.8 Å³ per formula unit, energy above the lowest 196.6 kJ/mol; a = 15.343 Å, c = 4.550 Å
   La: 8 to 12 O at 2.36–2.96 Å, 0 to 1 I at 3.27 Å
   I: 1 O at 2.04 Å, 1 La at 3.27 Å
   O: 0 to 1 I at 2.04 Å, 3 to 4 La at 2.36–2.96 Å, 0 to 1 O at 1.50 Å

B) P1, 447.7 Å³ per formula unit, energy above the lowest 0.0 kJ/mol; a = 3.912 Å, b = 15.323 Å, c = 16.685 Å, α = 63.7 °, β = 87.1 °, γ = 88.4 °
   La: 6 to 11 O at 2.28–3.34 Å, 0 to 1 I at 3.23 Å
   I: 2 to 4 O at 1.80–2.27 Å, 0 to 1 La at 3.23 Å, 0 to 1 I at 3.19 Å
   O: 0 to 1 I at 1.80–2.27 Å, 2 to 4 La at 2.28–3.34 Å, 0 to 2 O at 1.44–1.49 Å

* * *

Crystal structures of La8Mn7O24 (±30 kJ/mol)

1) P-1, 463.4 Å³ per formula unit, relative energy 0.0 kJ/mol; a = 7.813 Å, b = 9.462 Å, c = 14.384 Å, α = 89.9 °, β = 74.5 °, γ = 65.7 °
   La: 12 O at 2.40–3.35 Å
   Mn: 6 O at 1.82–2.08 Å
   O: 1 to 2 Mn at 1.82–2.08 Å, 4 La at 2.40–3.35 Å

2) P1, 463.9 Å³ per formula unit, relative energy 0.4 kJ/mol; a = 7.737 Å, b = 7.818 Å, c = 9.400 Å, α = 114.2 °, β = 114.0 °, γ = 90.3 °
   La: 12 O at 2.38–3.31 Å
   Mn: 6 O at 1.83–2.07 Å
   O: 1 to 2 Mn at 1.83–2.07 Å, 4 La at 2.38–3.31 Å

* * *

Crystal structures of LaAc3 (±0.6 kcal/mol)

1) I4/mmm, 169.0 Å³ per formula unit, relative energy 0.0 kcal/mol
   Ac: 4 La at 3.91 Å, 8 Ac at 3.91 Å

Write out the line before this that has "6.405 Å,".

Cell: a = 6.405 Å, c = 5.474 Å